The Month of May
I haven't blogged for weeks even though it's the holiday! I've had a wonderful month of May after the exams are done, and here are some highlights!The day the exam ends, I met Shama before tuition. What awaited me when I saw her was Dumbo and a big bouquet! Wonderful though the presents were, she made me lugged these two big things around Plaza without a plastic bag. -.- But I appreciate them. :)

On Sunday, during lunch time, Eliel played "Happy Birthday" and the church knew it was my birthday. I do thank Eliel for the thoughtfullness. It doesn't need to be material gift, the thought counts alot.
Anyway so that day was second Sunday, so we brought the Moral Welfare Home people out. Deacon Tan and family surprised me with a cake (coffee cake, 'cause I'm known to love coffee in church. haha.)! That was really nice of them. =) I don't have a pic of the cake, we ate them before I could take them. Too bad the youths weren't around. But I'm very happy for the surprise they gave me!

On my birthday itself, there was the E-lang lunch! It's going to become an every semester thing, after every exams. This time round it's Kushinbo. Lovely place and good food, but a tad expensive, so only go there if it's an outing with good friends or during special occasions. But the best part is, I got to see LEONAIDAS! (I still don't know how to spell his name...) And he's so cute and can walk now. Haha. But not everyone turned up, some couldn't make it. Anyway I had a wonderful time with the E-lang peeps, and I got to catch up with Jacinta a bit. :) Oh, and some of them knows it was my birthday, so they wished me, and RJ and Jacinta even got me some gifts. :) I had a wonderful time!

On 17th May, I went to watch Much Ado About Nothing! Outdoor! Singapore Repertory Theatre! Adrian Pang! With my JC mates!! Elaine, Gwen, Nana and Afiah. :) Lovely people! They gave me a surprise birthday celeb, all wearing blue (I did not, sadly) and got me a slice of Secret Recipe cake and a beatiful rose. Really, that was the a beautiful rose, better than many that I've seen. :) And Afiah gave me a present, a poster/card of the solar system, and I think that is a very nice present, 'cause the best presents are those that people gave because they know you'll love it. Another kind of best presents are the thoughtful ones and the useful ones. (Though, in my defence, I don't know what my dear friends like most of the time so I always give lousy presents. :P sorry!)
Why am I talking about presents? Back to MAAN. I think Adrian Pang is a wonderful actor, especially in drama-comedy like MAAN. I haven't watched Red Thread so I don't know how is he as a dramatic actor, but looking at his past CV in the MAAN booklet, he is pretty accomplished. Perhaps due to the role of Benedict, he is the only one who stands out. Not even Beatrice stands out despite role she has on the play itself. Watching Adrian Pang on stage makes me wish he will stop doing the crap he does on TV, especially channel 8. Coincidentally though, a week later on the TODAY paper, he was featured in an interview about his family, and he said that he knows working on TV compromises certain artistic standard, but these are the things a father needs to do for the stability of the famly. So true, so true. Sad yet true.
Overall, it was a lovely night out with the girls, and I did have some fun getting lost in Elaine's car. Haha. Very thankful for these friends from JC. They may not be my best of friends in the sense that I can be all heartfelt and open with them, but they are wonderful friends - those that I would love to keep in touch with all the way through different stages of our lives, be there at their wedding, their baby shower, etc. :) I got home pretty late that night, and have LOTS to do before heading for Tioman the next wee hours of the morning. (6.15am at Orchard, seriously??)

And so the next day, after a last minute late night packing of telescopes and minimum luggage, I went to the beautiful Tioman for Astrobash!! Beautiful pictures on my facebook. It's a horrible pic-putting system here on blogspot. But the night sky was beautiful, though according to other Astrobashers it was not the best (Tinggi was I heard). But hey! I saw the Milky Way for the first time in my life! Thank the Lord! :) Jiayi helped me adjust my bro's SLR camera to take the Milky Way. Turned out not bad, but not as good as his own pics. Haha. Lugging my telescope there was kinda a waste, cause it was over there that I spent my entire obs night LEARNING how to use the Go To. (I'm a manual idiot.) Again, thanks to Jiayi who patiently taught me a few things, I finally know what on earth my Go To can do. And I'm gonna use it on this coming YAF Camp! Join me!
Oh and I got to snorkel too for the first time! Beautiful sea life! But the package we booked was the crappier one, the other one got to go to 5 spots and those are better spots, more corals and diversity of marine life. But nvm, I'll snorkel again some day! Maybe I'll go back to Tioman (another side, not Paya) or go elsewhere to snorkel. On another day some astrobashers went fishing (real fishing and real big fish!) and some went jungle trekking. I, sadly and regretfully, did not go for both. Partly because I'm out of cash, and partly because I'm tired and I was preparing for an all-nighter ob, (which did not happen but it did last till rather late in the night).
All in all, lovely astrobash. Kinda on my own cos, haha, Linda is attached now. :P But I got to know more friends from the society!

Unrelated to the article above, a table of results:
## Polymorphs of K2MgSm2Mo4O16 (computed, machine-learned potential, ±4 kcal/mol)

1) C2, 329.0 Å³ per formula unit, relative energy 10.5 kcal/mol; a = 10.804 Å, b = 10.707 Å, c = 7.433 Å, β = 130.1 °
   K: 10 O at 2.56–3.47 Å
   Sm: 8 O at 2.30–2.72 Å
   Mg: 4 O at 1.89–1.99 Å
   Mo: 6 O at 1.78–2.27 Å
   O: 0 to 1 Mg at 1.89–1.99 Å, 1 to 2 Mo at 1.78–2.27 Å, 1 to 2 K at 2.56–3.47 Å, 0 to 2 Sm at 2.30–2.72 Å
2) P1, 336.2 Å³ per formula unit, relative energy 3.6 kcal/mol; a = 7.336 Å, b = 7.663 Å, c = 7.718 Å, α = 114.7 °, β = 93.6 °, γ = 116.4 °
   K: 10 to 11 O at 2.60–3.36 Å
   Sm: 7 to 8 O at 2.21–3.09 Å
   Mg: 5 O at 1.93–2.11 Å
   Mo: 5 to 6 O at 1.74–2.44 Å
   O: 1 to 2 Mo at 1.74–2.44 Å, 0 to 2 K at 2.60–3.36 Å, 0 to 1 Mg at 1.93–2.11 Å, 0 to 2 Sm at 2.21–3.09 Å
3) P1, 355.0 Å³ per formula unit, relative energy 0.0 kcal/mol; a = 7.190 Å, b = 7.521 Å, c = 7.933 Å, α = 64.6 °, β = 66.4 °, γ = 80.1 °
   K: 7 to 10 O at 2.44–3.52 Å
   Sm: 8 O at 2.29–2.97 Å
   Mg: 6 O at 1.98–2.31 Å
   Mo: 5 O at 1.71–2.22 Å
   O: 1 to 2 Mo at 1.71–2.22 Å, 0 to 2 K at 2.44–3.52 Å, 0 to 1 Mg at 1.98–2.31 Å, 0 to 2 Sm at 2.29–2.97 Å

-----

# Relaxed crystal structures (computed, from a machine-learned potential, ±0.03 eV/atom)

### MgNi4As4S4
Space group R3 (No. 146), 39 atoms in the conventional cell
Cell: a = 8.283 Å, c = 10.385 Å
Mg ×3 at 0.3333 0.6667 0.8746; neighbours 4 S at 2.22–3.01 Å, 3 As at 2.46 Å
Ni ×9 at 0.4832 0.0003 0.0034; neighbours 2 As at 2.33–2.42 Å, 3 S at 2.38–2.55 Å
Ni ×3 at 0.3333 0.6667 0.6414; neighbours 3 S at 2.36 Å
As ×9 at 0.2776 0.2686 0.1146; neighbours 1 S at 2.33 Å, 1 Ni at 2.33 Å, 1 Mg at 2.46 Å
As ×3 at 0.3333 0.6667 0.3050; neighbours 1 S at 2.25 Å, 3 Ni at 2.42 Å
S ×9 at 0.4021 0.0958 0.2020; neighbours 1 As at 2.33 Å, 3 Ni at 2.36–2.42 Å, 1 Mg at 3.01 Å
S ×3 at 0.3333 0.6667 0.0881; neighbours 1 Mg at 2.22 Å, 1 As at 2.25 Å, 3 Ni at 2.55 Å
Volume 205.7 Å³ per formula unit, formation energy -0.262 eV/atom

---

### Mg3As2O8
Space group Cmce (No. 64), 52 atoms in the conventional cell
Cell: a = 5.996 Å, b = 11.242 Å, c = 8.155 Å
Mg ×8 at 0.7500 0.1390 0.7500; neighbours 6 O at 1.99–2.17 Å
Mg ×4 at 0.0000 0.5000 0.5000; neighbours 6 O at 2.05–2.09 Å
As ×8 at 0.5000 0.1210 0.1159; neighbours 4 O at 1.67–1.73 Å
O ×16 at 0.2312 0.3814 0.9997; neighbours 1 As at 1.68 Å, 2 Mg at 2.06–2.09 Å
O ×8 at 0.0000 0.4993 0.7514; neighbours 1 As at 1.73 Å, 3 Mg at 2.05–2.17 Å
O ×8 at 0.5000 0.2542 0.7277; neighbours 1 As at 1.67 Å, 2 Mg at 1.99 Å
Volume 137.4 Å³ per formula unit, formation energy -2.381 eV/atom

---

### Mg3As2O8
Space group P1 (No. 1), 39 atoms in the conventional cell
Cell: a = 6.914 Å, b = 8.658 Å, c = 9.115 Å, α = 63.75 °, β = 73.41 °, γ = 79.89 °
Mg ×1 at 0.7752 0.9727 0.6718; neighbours 5 O at 2.00–2.16 Å
Mg ×1 at 0.7866 0.8303 0.4154; neighbours 5 O at 2.03–2.14 Å
Mg ×1 at 0.5876 0.3031 0.3197; neighbours 6 O at 1.96–2.27 Å
Mg ×1 at 0.2928 0.3406 0.7838; neighbours 7 O at 2.06–2.49 Å
Mg ×1 at 0.6516 0.5441 0.8935; neighbours 6 O at 2.02–2.40 Å
Mg ×1 at 0.5853 0.7880 0.1587; neighbours 5 O at 2.04–2.10 Å
Mg ×1 at 0.1687 0.1533 0.6103; neighbours 5 O at 1.91–2.18 Å
Mg ×1 at 0.1413 0.5449 0.0249; neighbours 5 O at 1.97–2.20 Å
Mg ×1 at 0.1954 0.6040 0.3407; neighbours 6 O at 1.90–2.58 Å
As ×1 at 0.7592 0.1419 0.8898; neighbours 3 O at 1.72–1.85 Å, 1 As at 2.83 Å
As ×1 at 0.9557 0.1875 0.1329; neighbours 3 O at 1.72–1.88 Å
As ×1 at 0.2881 0.0077 0.3582; neighbours 3 O at 1.75–2.17 Å
Back to the article.

And of cause, meeting up the gang! Chris, Shama and Anna. Anna came back from Aus so there were goodies! Got a new shawl and a bear. Hehe. After Seoul Garden we watched Night At the Museum 2, which is HILARIOUS!!!!!! If you love 1, you'll love 2. I couldn't watch the show properly because I was laughing so hard. The Einstein part, I was laughing so hard I couldn't breathe! LOL. Now I want an Einstein bobble head doll!
Ah wells, all in all it was a lovely May. The results came out, and I dropped by 0.01, which is good enough 'cause I was expecting worse. Thank the Lord!
Now fun's over, I got to hunt for jobs so I can start immediately after the youth camp.